**Request**
Starting at the line with "3.26–3.34 Å,", write out the rest of the lines below.

**Material**
'''
Crystal structures (calculated, ±3 kJ/mol per atom)

Sm3Si2S8Br
Space group C2/c (No. 15), 56 atoms in the conventional cell
Cell: a = 15.413 Å, b = 7.582 Å, c = 10.746 Å, β = 97.59 °
Sm ×8 at 0.6960 0.3787 0.6830; neighbours 8 S at 2.86–3.03 Å, 1 Br at 3.31 Å
Sm ×4 at 0.0000 0.3863 0.7500; neighbours 8 S at 2.83–3.28 Å, 1 Br at 2.99 Å
Si ×8 at 0.8408 0.5343 0.4716; neighbours 4 S at 2.10–2.12 Å
S ×8 at 0.5647 0.1613 0.5458; neighbours 1 Si at 2.10 Å, 3 Sm at 2.86–3.28 Å
S ×8 at 0.6475 0.9046 0.3359; neighbours 1 Si at 2.10 Å, 3 Sm at 2.83–2.95 Å
S ×8 at 0.7852 0.0718 0.5853; neighbours 1 Si at 2.12 Å, 3 Sm at 2.87–2.96 Å
S ×8 at 0.8550 0.2484 0.8551; neighbours 1 Si at 2.10 Å, 3 Sm at 2.83–3.03 Å
Br ×4 at 0.5000 0.4920 0.7500; neighbours 3 Sm at 2.99–3.31 Å
Volume 311.2 Å³ per formula unit, formation energy -2328 kJ/mol

---

BiO2
Space group Cm (No. 8), 12 atoms in the conventional cell
Cell: a = 11.622 Å, b = 4.167 Å, c = 4.138 Å, β = 99.44 °
Bi ×2 at 0.1398 0.0000 0.3240; neighbours 6 O at 2.11–2.61 Å
Bi ×2 at 0.3738 0.5000 0.6522; neighbours 6 O at 2.04–2.14 Å
O ×2 at 0.0522 0.0000 0.7317; neighbours 3 Bi at 2.04–2.49 Å
O ×2 at 0.3306 0.0000 0.6237; neighbours 3 Bi at 2.14–2.36 Å
O ×2 at 0.1942 0.5000 0.5041; neighbours 3 Bi at 2.08–2.27 Å
O ×2 at 0.4126 0.5000 0.1643; neighbours 3 Bi at 2.09–2.61 Å
Volume 49.4 Å³ per formula unit, formation energy -254 kJ/mol


Crystal structure (calculated, machine-learned potential, ±0.03 eV/atom)

RbNd2I5
Space group P2_1/c (No. 14), 32 atoms in the conventional cell
Cell: a = 10.024 Å, b = 8.914 Å, c = 14.221 Å, β = 90.15 °
Rb ×4; neighbours 9 I at 3.60–4.35 Å
Nd ×4; neighbours 8 I at 3.37–3.51 Å
Nd ×4; neighbours 7 I at 3.26–3.42 Å
I ×4; neighbours 3 Nd at 3.33–3.51 Å, 2 Rb at 3.73–4.08 Å
I ×4; neighbours 4 Nd at 3.31–3.47 Å
I ×4; neighbours 3 Nd at 3.37–3.45 Å, 2 Rb at 3.66–3.76 Å
I ×4; neighbours 3 Nd at 3.37–3.42 Å, 2 Rb at 3.72–3.79 Å
I ×4; neighbours 2 Nd at 3.26–3.34 Å, 3 Rb at 3.60–4.35 Å
Volume 317.7 Å³ per formula unit, formation energy -1.608 eV/atom


Crystal structures (calculated, machine-learned potential, ±0.03 eV per atom)

### MgVSi2O6
Space group Pbca (No. 61), 80 atoms in the conventional cell
Cell: a = 5.160 Å, b = 18.347 Å, c = 8.783 Å
Mg ×8; neighbours 6 O at 2.01–2.13 Å
V ×8; neighbours 6 O at 2.10–2.29 Å
Si ×8; neighbours 4 O at 1.59–1.67 Å
Si ×8; neighbours 4 O at 1.58–1.68 Å
O ×8; neighbours 1 Si at 1.59 Å, 1 Mg at 2.01 Å, 1 V at 2.10 Å
O ×8; neighbours 1 Si at 1.58 Å, 1 Mg at 2.02 Å, 1 V at 2.12 Å
O ×8; neighbours 1 Si at 1.61 Å, 2 Mg at 2.08–2.12 Å, 1 V at 2.12 Å
O ×8; neighbours 2 Si at 1.68 Å, 1 V at 2.29 Å
O ×8; neighbours 1 Si at 1.61 Å, 2 Mg at 2.03–2.13 Å, 1 V at 2.15 Å
O ×8; neighbours 2 Si at 1.65–1.67 Å, 1 V at 2.27 Å
Volume 103.9 Å³ per formula unit, formation energy −29.93 eV per formula unit

### Mg3V2Si4O14
Space group C2/c (No. 15), 92 atoms in the conventional cell
Cell: a = 16.579 Å, b = 7.523 Å, c = 9.725 Å, β = 123.66 °
Mg ×8; neighbours 5 O at 1.96–2.48 Å
Mg ×4; neighbours 4 O at 1.98–2.13 Å
V ×4; neighbours 6 O at 1.88–2.10 Å, 2 V at 2.84 Å
V ×4; neighbours 6 O at 1.89–2.19 Å, 2 V at 2.84 Å
Si ×8; neighbours 4 O at 1.61–1.62 Å
Si ×8; neighbours 4 O at 1.60–1.65 Å
O ×8; neighbours 1 Si at 1.65 Å, 2 Mg at 2.13 Å, 1 V at 2.19 Å
O ×8; neighbours 2 V at 1.88 Å, 1 Mg at 1.96 Å
O ×8; neighbours 1 Si at 1.60 Å, 1 Mg at 1.98 Å, 1 V at 2.10 Å
O ×8; neighbours 1 Si at 1.61 Å, 2 V at 2.00–2.10 Å, 1 Mg at 2.48 Å
O ×8; neighbours 2 Si at 1.62 Å
'''

**Reply**
I ×4; neighbours 2 Nd at 3.26–3.34 Å, 3 Rb at 3.60–4.35 Å
Volume 317.7 Å³ per formula unit, formation energy -1.608 eV/atom


Crystal structures (calculated, machine-learned potential, ±0.03 eV per atom)

### MgVSi2O6
Space group Pbca (No. 61), 80 atoms in the conventional cell
Cell: a = 5.160 Å, b = 18.347 Å, c = 8.783 Å
Mg ×8; neighbours 6 O at 2.01–2.13 Å
V ×8; neighbours 6 O at 2.10–2.29 Å
Si ×8; neighbours 4 O at 1.59–1.67 Å
Si ×8; neighbours 4 O at 1.58–1.68 Å
O ×8; neighbours 1 Si at 1.59 Å, 1 Mg at 2.01 Å, 1 V at 2.10 Å
O ×8; neighbours 1 Si at 1.58 Å, 1 Mg at 2.02 Å, 1 V at 2.12 Å
O ×8; neighbours 1 Si at 1.61 Å, 2 Mg at 2.08–2.12 Å, 1 V at 2.12 Å
O ×8; neighbours 2 Si at 1.68 Å, 1 V at 2.29 Å
O ×8; neighbours 1 Si at 1.61 Å, 2 Mg at 2.03–2.13 Å, 1 V at 2.15 Å
O ×8; neighbours 2 Si at 1.65–1.67 Å, 1 V at 2.27 Å
Volume 103.9 Å³ per formula unit, formation energy −29.93 eV per formula unit

### Mg3V2Si4O14
Space group C2/c (No. 15), 92 atoms in the conventional cell
Cell: a = 16.579 Å, b = 7.523 Å, c = 9.725 Å, β = 123.66 °
Mg ×8; neighbours 5 O at 1.96–2.48 Å
Mg ×4; neighbours 4 O at 1.98–2.13 Å
V ×4; neighbours 6 O at 1.88–2.10 Å, 2 V at 2.84 Å
V ×4; neighbours 6 O at 1.89–2.19 Å, 2 V at 2.84 Å
Si ×8; neighbours 4 O at 1.61–1.62 Å
Si ×8; neighbours 4 O at 1.60–1.65 Å
O ×8; neighbours 1 Si at 1.65 Å, 2 Mg at 2.13 Å, 1 V at 2.19 Å
O ×8; neighbours 2 V at 1.88 Å, 1 Mg at 1.96 Å
O ×8; neighbours 1 Si at 1.60 Å, 1 Mg at 1.98 Å, 1 V at 2.10 Å
O ×8; neighbours 1 Si at 1.61 Å, 2 V at 2.00–2.10 Å, 1 Mg at 2.48 Å
O ×8; neighbours 2 Si at 1.62 Å